Tag Archives: film

Documentary on East Van’s Purple Thistle Centre – Common Notions: No Handbook Required

Carla Bergman, Corin Browne and John Collins have made a film about The Purple Thistle Centre, which will be screened at the DOXA film festival:

Common Notions: No Handbook Required
Wednesday, May 11, 2016 – 5:00pm
Vancity Theatre (1181 Seymour St)

For almost 15 years, the youth-run arts and activism space, the Purple Thistle, has been home for a variety of activities, from guerilla gardening to DIY publishing and screen-printing. Common Notions: Handbook Not Required is not only a celebration of the Thistle’s achievements, it’s a manifesto for the youth liberation movement. An array of alternative education advocates and scholars including Astra Taylor, Gustavo Esteva, and Madhu Suri Prakash, as well as local organizer Khelsilem, make a compelling case for democratizing knowledge and re-imagining our current systems of education. They argue that institutionalized schools, as we currently know and understand them, offer an extremely narrow and commodified definition of what it means to teach and to learn. Consensus decision-making, inclusivity, and a strict “noassholism” policy are just some of the Thistle’s guiding principles. Last year, the Thistle officially closed its doors. But this isn’t necessarily all bad news. Youth members and staff facilitators say the spirit of the collective will carry on in different permutations. After all, the Thistle was never meant to be an institution, but a path to a different way of experiencing the world. -SC


Common Notions: Handbook Not Required Trailer from John Collins on Vimeo.

Reforming Academic Labor, Resisting Imposition, K12 and Higher Education (Workplace: A Journal for Academic Labor, No. 25)

New Workplace Issue #25

Reforming Academic Labor, Resisting Imposition, K12 and Higher Education

Workplace and Critical Education are published by the Institute for Critical Education Studies. Please consider participating as author or reviewer. Thank you.

Next comes calculated results. The article continues afterwards.
/*
# Mixtures of solids and their lowest-energy products at 0 K (calculated)

CdS + Os: no products of lower energy found
PbSe2 + Rh2Se3 -> PbSe + 2 RhSe2   -12 ± 6 kcal/mol
3 CoI2 + 2 Tb -> 3 Co + 2 TbI3   -215 ± 5 kcal/mol
*/

Critical Education to publish articles series “The Media and the Neoliberal Privatization of Education”

Forthcoming articles in the current volume of Critical Education will include a special series examining The Media and the Neoliberal Privatization of Education, edited by Derek R. Ford (Syracuse University), Brad Porfilio (California State University, East Bay), and Rebecca Goldstein (Montclair State University).

-- numbers from a calculation --
____________
Crystal structure (calculated, ±0.03 eV/atom)

Zn2BiWO6
Space group P2_1/c (No. 14), 20 atoms in the conventional cell
Cell: a = 5.408 Å, b = 5.452 Å, c = 9.569 Å, β = 122.44 °
Zn ×4 at 0.2165 0.4834 0.2440; neighbours 4 O at 1.95–2.05 Å
Bi ×2 at 0.0000 0.5000 0.5000; neighbours 6 O at 2.30–2.44 Å
W ×2 at 0.5000 0.5000 0.0000; neighbours 6 O at 1.91–2.05 Å
O ×4 at 0.4667 0.1888 0.0897; neighbours 1 Zn at 1.95 Å, 1 W at 1.95 Å, 1 Bi at 2.42 Å
O ×4 at 0.7548 0.3679 0.9385; neighbours 1 W at 1.91 Å, 1 Zn at 2.01 Å, 1 Bi at 2.30 Å
O ×4 at 0.1537 0.1298 0.2795; neighbours 2 Zn at 2.02–2.05 Å, 1 W at 2.05 Å, 1 Bi at 2.44 Å
Volume 119.1 Å³ per formula unit, formation energy −1.654 eV/atom


Crystal structures (±3 kJ/mol per atom)

### YBi12O20
Space group P1 (No. 1), 33 atoms in the conventional cell
Cell: a = 8.769 Å, b = 8.788 Å, c = 8.842 Å, α = 108.54 °, β = 109.57 °, γ = 109.55 °
Y ×1 at 0.0093 0.9774 0.9822; neighbours 6 O at 2.18–2.58 Å
Bi ×1 at 0.5046 0.3408 0.1975; neighbours 5 O at 2.05–2.58 Å
Bi ×1 at 0.3159 0.8107 0.1326; neighbours 5 O at 2.04–2.32 Å
Bi ×1 at 0.6946 0.8343 0.5272; neighbours 5 O at 2.06–2.81 Å
Bi ×1 at 0.1803 0.8440 0.6600; neighbours 5 O at 2.07–2.87 Å
Bi ×1 at 0.1668 0.4687 0.3039; neighbours 5 O at 2.07–2.84 Å
Bi ×1 at 0.8573 0.6855 0.1659; neighbours 5 O at 2.06–2.67 Å
Bi ×1 at 0.1500 0.3097 0.8186; neighbours 5 O at 2.06–2.63 Å
Bi ×1 at 0.8126 0.1254 0.2831; neighbours 4 O at 2.06–2.48 Å
Bi ×1 at 0.8305 0.4878 0.6674; neighbours 5 O at 2.08–2.75 Å
Bi ×1 at 0.6820 0.1738 0.8631; neighbours 5 O at 2.05–2.60 Å
Bi ×1 at 0.3375 0.1852 0.4994; neighbours 5 O at 2.06–2.78 Å
Bi ×1 at 0.5072 0.6907 0.8246; neighbours 5 O at 2.05–2.73 Å
O ×1 at 0.3593 0.3661 0.3617; neighbours 3 Bi at 2.16–2.29 Å
O ×1 at 0.3343 0.6080 0.2211; neighbours 3 Bi at 2.07–2.81 Å
O ×1 at 0.7372 0.7608 0.7488; neighbours 1 Y at 2.18 Å, 3 Bi at 2.21–2.75 Å
O ×1 at 0.7399 0.6280 0.3948; neighbours 3 Bi at 2.06–2.67 Å
O ×1 at 0.7652 0.3809 0.1135; neighbours 3 Bi at 2.05–2.58 Å
O ×1 at 0.0080 0.2355 0.0224; neighbours 1 Y at 2.19 Å, 3 Bi at 2.20–2.63 Å
O ×1 at 0.2875 0.0132 0.0424; neighbours 1 Y at 2.20 Å, 3 Bi at 2.22–2.87 Å
O ×1 at 0.6250 0.8834 0.2493; neighbours 3 Bi at 2.06–2.54 Å
O ×1 at 0.9998 0.0000 0.6962; neighbours 3 Bi at 2.20–2.45 Å, 1 Y at 2.57 Å
O ×1 at 0.8893 0.2683 0.6660; neighbours 2 Bi at 2.06–2.15 Å
O ×1 at 0.6325 0.2637 0.3764; neighbours 3 Bi at 2.05–2.48 Å
O ×1 at 0.3765 0.7392 0.6195; neighbours 3 Bi at 2.05–2.50 Å
O ×1 at 0.1118 0.7799 0.3834; neighbours 3 Bi at 2.06–2.84 Å
O ×1 at 0.0053 0.6929 0.0092; neighbours 3 Bi at 2.19–2.51 Å, 1 Y at 2.58 Å
O ×1 at 0.6301 0.9949 0.9903; neighbours 3 Bi at 2.17–2.23 Å
O ×1 at 0.3787 0.1087 0.7482; neighbours 3 Bi at 2.07–2.45 Å
O ×1 at 0.9707 0.9895 0.2186; neighbours 1 Y at 2.20 Å, 3 Bi at 2.21–2.78 Å
O ×1 at 0.2259 0.3323 0.6089; neighbours 3 Bi at 2.06–2.73 Å
O ×1 at 0.2535 0.6379 0.8768; neighbours 3 Bi at 2.04–2.53 Å
O ×1 at 0.6209 0.3828 0.7271; neighbours 3 Bi at 2.08–2.60 Å
Volume 529.3 Å³ per formula unit, formation energy -4242 kJ/mol

---

### Y2Bi2O7
Space group Cm (No. 8), 22 atoms in the conventional cell
Cell: a = 7.342 Å, b = 8.070 Å, c = 5.273 Å, β = 96.67 °
Y ×4 at 0.5064 0.2367 0.9618; neighbours 7 O at 2.20–2.47 Å
Bi ×2 at 0.2417 0.0000 0.4870; neighbours 7 O at 2.09–2.87 Å
Bi ×2 at 0.7293 0.0000 0.4635; neighbours 7 O at 2.03–2.83 Å
O ×4 at 0.2368 0.8005 0.7400; neighbours 2 Bi at 2.09–2.83 Å, 2 Y at 2.20–2.23 Å
____________

The series will be launched on March 30, 2015 and run through August 15, 2015.

Here is a full listing of forthcoming articles in Critical Education, from March through September 2015:

Critical Education
ISSN 1920-4125

Forthcoming Articles in Volume 6:

Volume 6 Number 6
March 21, 2015
‘That would give us power…’ Proposals for Teaching Radical Participation from a Society in Transition
Edda Sant
Manchester Metropolitan University

Volume 6 Numbers 7-16
Critical Education series The Media and the Neoliberal Privatization of Education
Editors: Derek R. Ford, Brad Porfilio & Rebecca Goldstein

Volume 6 Number 7
March 30, 2015
The News Media, Education, and the Subversion of the Neoliberal Social Imaginary
Derek R. Ford
Syracuse University
Brad Porfilio
California State University, East Bay
Rebecca A. Goldstein
Montclair State University

Lessons from the “Pen Alongside the Sword”: School Reform through the Lens of Radical Black Press
Kuram Hussain
Hobart and William Smith College
Mark Stern
Colgate University

Volume 6 Number 8
April 15, 2015
Breathing Secondhand Smoke: Gatekeeping for “Good” Education, Passive Democracy, and the Mass Media:  An Interview with Noam Chomsky
Zane C. Wubbena
Texas State University

Volume 6 Number 9
May 1, 2015
Speaking Back to the Neoliberal Discourse on Teaching: How US Teachers Use Social Media to Redefine Teaching
Kessica Shiller
Towson University

Volume 6 Number 10
May 15, 2015
Political Cartoons and the Framing of Charter School Reform
Abe Feuerstein
Bucknell University

Volume 6 Number 11
June 1, 2015
Neoliberal Education Reform’s Mouthpiece: Education Week’s Discourse on Teach for America
Michelle Gautreaux
University of British Columbia

Volume 6 Number 12
June 15, 2015
Re-Privatizing the Family: How “Opt-Out” and “Parental Involvement” Media Narratives Support School Privatization
Amy Shuffelton
Loyola University Chicago

Volume 6 Number 13    
July 1, 2015
Learning from Bad Teachers: The Neoliberal Agenda for Education in Popular Media
José García
University of Texas at Austin

Volume 6 Number 14
July 15, 2015
#TFA: The Intersection of Social Media and Education Reform
T. Jameson Brewer
University of Illinois at Urbana-Champaign
Matthew Wallis
University of Illinois at Urbana-Champaign

Volume 6 Number 15 
August 1, 2015
Engagement with the Mainstream Media and the Relationship to Political Literacy: The Influence of Hegemonic Education on Democracy
Paul R. Carr
Université du Québec en Outaouais
Gary W. J. Pluim
Lakehead University
Lauren Howard
Lakehead University

Volume 6 Number 16
August 15, 2015
Teach For America in the Media: A Multimodal Semiotic Analysis
Sarah Rose Faltin Osborn
University of Nebraska-Lincoln
Jessica L. Sierk
University of Nebraska-Lincoln

Volume 6 Number 17
September 1, 2015
Capitalizing on Knowledge: Mapping Intersections Between Cognitive Capitalism and Education
Joseph Paul Cunningham
University of Cincinnati

“The Wobblies” (1979 documentary)

The 1979 documentary, The Wobblies, directed by Deborah Shaffer and Stewart Bird, is now available on line at google video (1:28:39). Highly recommended.

Related links:
“Remember the Industrial Workers of the World?”
By Michael Aktinson (Village Voice) June 20, 2006

This 1979 documentary established a new, primary-research modus for historical nonfiction—no narrator, no authorial perspective, just original documents and witnesses—but its subject matter was, and still is, its most radical characteristic. By the ’70s American culture had been made to forget that the Industrial Workers of the World had ever existed, just as in the century’s first decades the segregated union utopia was condemned, brutalized, legislated against, campaigned against, and demonized. Today, things haven’t changed much—Deborah Shaffer and Stewart Bird’s film stands among a scant handful of books detailing the labor movement’s astonishing power and growth, its newspapers and songs and sheer membership, as well as the sickening history of suppression, murder, and criminal injustice that was brought to bear upon it. (Don’t forget Warren Beatty’s Reds, shot around the same time and with several of the same elderly survivors.) American high schoolers should have to see it to graduate, but then so much of what they’re taught would evaporate as a consequence. Released with new interviews and old anthems, and alongside nine other classic docs in the “Docurama Film Festival I.”

Documents, Essays and Analysis for a History of the I.W.W. at marxist.org

Jim Crutchfield’s I.W.W. Page

Industrial Workers of the World (IWW) web site